Apologies are empty without forgiveness
Published 3:19 pm Wednesday, August 25, 2021
+++
# LiSi5O10 polymorphs (computed, ±7 meV/atom)

A) Pmm2, 282.2 Å³ per formula unit, relative energy 0 meV/atom; a = 6.943 Å, b = 6.943 Å, c = 5.855 Å
   Li: 2 O at 1.95 Å
   Si: 4 O at 1.59–1.85 Å
   O: 2 Si at 1.59–1.85 Å, 0 to 1 Li at 1.95 Å
B) P-4m2, 304.0 Å³ per formula unit, relative energy 8 meV/atom; a = 6.895 Å, c = 6.395 Å
   Si: 4 O at 1.59–1.61 Å
   O: 2 Si at 1.59–1.61 Å

# LiSi6O12 polymorphs

1) P1, 246.3 Å³ per formula unit, energy above the lowest 0 meV/atom; a = 5.136 Å, b = 7.324 Å, c = 7.412 Å, α = 73.9 °, β = 71.2 °, γ = 72.1 °
   Li: 4 O at 1.89–2.15 Å
   Si: 4 O at 1.60–1.74 Å
   O: 2 Si at 1.60–1.74 Å, 0 to 1 Li at 1.89–2.15 Å
2) P1, 225.3 Å³ per formula unit, energy above the lowest 7 meV/atom; a = 5.014 Å, b = 7.030 Å, c = 7.294 Å, α = 98.1 °, β = 108.8 °, γ = 106.7 °
   Li: 4 O at 1.84–2.05 Å
   Si: 4 O at 1.59–1.78 Å
   O: 2 Si at 1.59–1.78 Å, 0 to 1 Li at 1.84–2.05 Å
3) P1, 228.4 Å³ per formula unit, energy above the lowest 8 meV/atom; a = 5.010 Å, b = 7.238 Å, c = 7.330 Å, α = 99.9 °, β = 106.8 °, γ = 109.8 °
   Li: 4 O at 1.91–2.09 Å
   Si: 4 O at 1.60–1.77 Å
   O: 2 Si at 1.60–1.77 Å, 0 to 1 Li at 1.91–2.09 Å

# LiSm4Mn2Ti2O12 polymorphs (±14 kJ/mol)

a) P1, 249.1 Å³ per formula unit, relative energy 25.0 kJ/mol; a = 5.454 Å, b = 5.758 Å, c = 7.945 Å, α = 89.2 °, β = 87.2 °, γ = 89.0 °
   Li: 4 O at 1.79–1.98 Å
   Sm: 8 to 9 O at 2.27–3.29 Å
   Ti: 6 O at 1.92–2.18 Å
   Mn: 6 O at 2.05–2.58 Å
   O: 0 to 1 Li at 1.79–1.98 Å, 1 Ti at 1.92–2.18 Å, 2 to 3 Sm at 2.27–3.29 Å, 1 Mn at 2.05–2.58 Å
b) P1, 248.8 Å³ per formula unit, relative energy 0.0 kJ/mol; a = 5.399 Å, b = 5.956 Å, c = 7.740 Å, α = 89.3 °, β = 89.7 °, γ = 88.7 °
   Li: 4 O at 1.80–1.86 Å
   Sm: 8 to 9 O at 2.27–3.14 Å
   Ti: 6 O at 1.82–2.45 Å
   Mn: 6 O at 2.06–2.32 Å
   O: 0 to 1 Li at 1.80–1.86 Å, 1 Ti at 1.82–2.45 Å, 1 Mn at 2.06–2.32 Å, 2 to 3 Sm at 2.27–3.14 Å

# LiSm4Mo4O14 polymorphs (±15 kJ/mol)

a) R3m, 282.3 Å³ per formula unit, relative energy 0.0 kJ/mol; a = 7.403 Å, c = 17.842 Å
   Li: 4 O at 1.89–2.26 Å
   Sm: 8 O at 2.22–2.60 Å
   Mo: 6 O at 2.01–2.08 Å
   O: 0 to 1 Li at 1.89–2.26 Å, 0 to 2 Mo at 2.01–2.08 Å, 2 to 4 Sm at 2.22–2.60 Å
b) F-43m, 275.8 Å³ per formula unit, relative energy 3.3 kJ/mol; a = 10.333 Å
   Li: 6 O at 2.07 Å
   Sm: 8 O at 2.23–2.57 Å
   Mo: 6 O at 2.00–2.11 Å
   O: 0 to 2 Mo at 2.00–2.11 Å, 2 to 4 Sm at 2.23–2.57 Å, 0 to 1 Li at 2.07 Å

# LiSmW2O8 polymorphs (±1.9 kcal/mol)

A) P-1, 150.1 Å³ per formula unit, relative energy 0.0 kcal/mol
   Li: 4 O at 1.91–2.33 Å
   Sm: 8 O at 2.34–2.54 Å
   W: 6 O at 1.75–2.27 Å
   O: 1 to 3 W at 1.75–2.27 Å, 0 to 1 Li at 1.91–2.33 Å, 0 to 2 Sm at 2.34–2.54 Å
B) I-4, 149.4 Å³ per formula unit, relative energy 8.5 kcal/mol
   Li: 8 O at 2.39–2.44 Å
   Sm: 8 O at 2.38–2.42 Å
   W: 8 O at 1.79–2.84 Å
   O: 2 W at 1.79–2.84 Å, 1 Sm at 2.38–2.42 Å, 1 Li at 2.39–2.44 Å

# LiSn polymorphs (±1.3 kJ/mol)

a) I4_1/amd, 40.9 Å³ per formula unit, relative energy 0.9 kJ/mol; a = 4.377 Å, c = 25.609 Å; origin choice 2
   Li (0.000, 0.250, 0.538): 4 Li at 2.92–3.13 Å, 8 Sn at 3.06–3.13 Å
   Li (0.000, 0.750, 0.625): 8 Sn at 2.99–3.10 Å, 4 Li at 3.13 Å
   Sn (0.500, 0.250, 0.625): 4 Sn at 2.99 Å, 8 Li at 3.10–3.13 Å
   Sn (0.000, 0.250, 0.704): 8 Li at 2.99–3.10 Å, 4 Sn at 2.99–3.20 Å
b) P2/m, 39.9 Å³ per formula unit, relative energy 0.0 kJ/mol; a = 5.140 Å, b = 3.147 Å, c = 7.655 Å, β = 104.9 °
   Li (0.725, 0.500, 0.673): 8 Sn at 2.95–3.08 Å, 4 Li at 3.01–3.15 Å
+++
We acknowledge God’s blessings in our own life as well as those around us. Of course, we have our share of problems and struggles, but for the most part, the Lord has provided for our basic needs, and to be honest, he has also given us a lot of luxuries. Our seasons of difficulty might be with a relationship, financial hardships, issues with our health, the loss of a loved one, or the occasional internal suffering associated with rejection, but God promises that he is with us in whatever we are going through.
In the hard times, we are tempted to deny the situation or hide from the agony, which we all know is like putting a band-aid on a broken arm. Discouragement is real and unfortunately, a lot of people live with a smile on the outside but are crying on the inside. There are several keys that can help us overcome discouragement and one of them is instead of asking God to change everyone’s view of us, let us pray that we might see ourselves the way he sees us. Examining our conscience involves analyzing what we believe and why. This will allow us to find the real cause of our disappointments and help us discover a deeper understanding of why we feel the way we do. When we comprehend how our personal trigger mechanisms and response buttons operate, this is a huge step toward knowing that the way we think controls our emotions.
What follows is simulation data that someone left in the piece.
+++
# Crystal structure (calculated, from a machine-learned potential, ±0.7 kcal/mol per atom)

### AgFe2S3
Space group P2_1/c (No. 14), 24 atoms in the conventional cell
Cell: a = 6.672 Å, b = 6.459 Å, c = 13.292 Å, β = 119.94 °
Fe ×4 at 0.1708 0.1243 0.0015; neighbours 4 S at 2.25–2.29 Å
Fe ×4 at 0.8387 0.1280 0.1731; neighbours 4 S at 2.25–2.30 Å
Ag ×4 at 0.5037 0.1154 0.3387; neighbours 4 S at 2.49–2.54 Å
S ×4 at 0.5016 0.2299 0.1566; neighbours 2 Fe at 2.25 Å, 2 Ag at 2.49–2.53 Å
S ×4 at 0.8570 0.2297 0.0126; neighbours 3 Fe at 2.28–2.29 Å, 1 Ag at 2.54 Å
S ×4 at 0.1478 0.2730 0.3319; neighbours 3 Fe at 2.28–2.30 Å, 1 Ag at 2.54 Å
Volume 124.1 Å³ per formula unit, formation energy -51 kcal/mol
+++
Sometimes our rejection is associated with our gifts and talents and how we believe that no one cares about what we enjoy. When it comes to our spiritual well-being, an important key to consider is that whatever we do for God, it’s wise to be sure that God told us to do it. It’s much better to listen and follow God’s directions than to do something on our own and then ask him to bless it. The idea of patience is to prevent putting the cart before the horse. It’s easy to forget that obedience is up to us, but the results of our labors are up to him and are solely based on his intentions. If we really believe this, we would never be upset because we would know that everything is being accomplished according to his will. If we are dissatisfied with the results, then we are probably focusing on our own projections and expectations instead of trusting that God is guiding our life with his divine sovereignty. For example, by the mercy of God when we are allowed to create something and it’s used to help encourage one person, then maybe that was God’s original objective. In this light, just because we are not world-famous or making millions does not mean we have failed to be a success in God’s view. Being popular with the world has nothing to do with how much God loves you and is pleased with you.
[a table of results, not part of this text]
=====
# Ternary fluorides from LiF and fluorides of group 5 (computed, machine-learned potential, ±6 kJ/mol)

| element | reaction | reaction energy per formula unit formed (kJ/mol) |
| --- | --- | --- |
| V | VF5 + LiF = LiVF6 | -30 |
| Nb | NbF5 + LiF = LiNbF6 | -62 |
| Ta | TaF5 + LiF = LiTaF6 | -75 |


# Average voltages against K, lowest structures at 0 K (±0.12 V)

composition without K  step                K per unit of it  voltage against K metal (V)
NaMoF6                 NaMoF6 to K2NaMoF6  0 to 2            3.67
NaVF6                  NaVF6 to K2NaVF6    0 to 2            4.82
NbF6                   KNbF6 to K3NbF6     1 to 3            1.85


# Average voltages against Zn, lowest structures at 0 K

| composition without Zn | step | Zn per unit of it | voltage against Zn metal (V) |
| --- | --- | --- | --- |
| VF5 | VF5 to ZnVF5 | 0 to 1 | 2.40 |
| WF6 | WF6 to ZnWF6 | 0 to 1 | 0.78 |


# Average voltages against Li, lowest structures at 0 K (±0.13 V)

{"composition without Li": "CaCrF6", "step": "CaCrF6 to LiCaCrF6", "Li per unit of it": "0 to 1", "voltage against Li metal (V)": "6.00"}
{"composition without Li": "CaNiF6", "step": "CaNiF6 to LiCaNiF6", "Li per unit of it": "0 to 1", "voltage against Li metal (V)": "6.42"}
{"composition without Li": "CaVF6", "step": "CaVF6 to LiCaVF6", "Li per unit of it": "0 to 1", "voltage against Li metal (V)": "4.63"}
{"composition without Li": "CdCrF6", "step": "CdCrF6 to LiCdCrF6", "Li per unit of it": "0 to 1", "voltage against Li metal (V)": "6.04"}


# Crystal structures (±0.9 kcal/mol per atom)

### NdZrF7
Space group P2_1 (No. 4), 18 atoms in the conventional cell
Cell: a = 6.195 Å, b = 5.819 Å, c = 8.367 Å, β = 102.33 °
Nd ×2; neighbours 8 F at 2.25–2.43 Å
Zr ×2; neighbours 6 F at 2.00–2.01 Å
F ×2; neighbours 2 Nd at 2.25–2.28 Å
F ×2; neighbours 1 Zr at 2.00 Å, 1 Nd at 2.33 Å
F ×2; neighbours 1 Zr at 2.01 Å, 1 Nd at 2.38 Å
F ×2; neighbours 1 Zr at 2.01 Å, 1 Nd at 2.41 Å
F ×2; neighbours 1 Zr at 2.00 Å, 1 Nd at 2.39 Å
F ×2; neighbours 1 Zr at 2.00 Å, 1 Nd at 2.43 Å
F ×2; neighbours 1 Zr at 2.01 Å, 1 Nd at 2.38 Å
Volume 147.3 Å³ per formula unit, formation energy −858 kcal/mol

### NiF3
Space group R-3 (No. 148), 24 atoms in the conventional cell
Cell: a = 4.749 Å, c = 12.915 Å
Ni ×3; neighbours 6 F at 1.78 Å
Ni ×3; neighbours 6 F at 1.96 Å
F ×18; neighbours 2 Ni at 1.78–1.96 Å
Volume 42.0 Å³ per formula unit, formation energy −161 kcal/mol

### NiF2
Space group P4_2/mnm (No. 136), 6 atoms in the conventional cell
Cell: a = 4.627 Å, c = 3.071 Å
Ni ×2; neighbours 6 F at 1.99 Å
F ×4; neighbours 3 Ni at 1.99 Å
Volume 32.9 Å³ per formula unit, formation energy −158 kcal/mol

### NiNpO3F6
Space group C2/c (No. 15), 44 atoms in the conventional cell
Cell: a = 10.686 Å, b = 7.152 Å, c = 8.351 Å, β = 104.50 °
Np ×4; neighbours 1 O at 1.79 Å, 6 F at 2.02–2.25 Å
Ni ×4; neighbours 2 O at 1.76 Å, 4 F at 1.90–1.95 Å
O ×8; neighbours 1 Ni at 1.76 Å
O ×4; neighbours 1 Np at 1.79 Å
F ×8; neighbours 1 Np at 2.02 Å
F ×8; neighbours 1 Ni at 1.95 Å, 1 Np at 2.19 Å
F ×8; neighbours 1 Ni at 1.90 Å, 1 Np at 2.25 Å
Volume 154.5 Å³ per formula unit, formation energy −447 kcal/mol

### Ni3OF5
Space group P2_1 (No. 4), 18 atoms in the conventional cell
Cell: a = 5.537 Å, b = 4.619 Å, c = 7.651 Å, β = 93.70 °
Ni ×2; neighbours 1 O at 1.92 Å, 5 F at 1.98–2.04 Å
Ni ×2; neighbours 1 O at 1.91 Å, 5 F at 2.00–2.03 Å
Ni ×2; neighbours 1 O at 1.93 Å, 5 F at 1.99–2.04 Å
O ×2; neighbours 3 Ni at 1.91–1.93 Å
=====
-- end --
Misery and sadness are many times caused when we assume something is one way when it’s actually something else. It’s not always true that others do not like us or respect us. We seldom consider that others might feel that we are angry and offended at them. When we surrender our pain and allow God to heal us, we can freely and sincerely forgive others. Sometimes we decide that someone does not deserve our forgiveness for what they have said or done. We feel justified in withholding forgiveness from them but in reality; we are only storing up more anger, bitterness, and sadness which keeps us in the bondage of misery. This can become an infection within our soul that can make us calloused and unable to see clearly. When we realize those around us are wounded and have a tendency to wound others, we will not see them as the enemy just because they disagree with us. We can begin to recognize that something in their past causes them to act out of their pain. This is why God encourages us to live as close to Him as we can. Christ is the healer of our hearts and our only hope of eternal salvation. Many times the focus is on apologies and this is good in order to help with restoration, but more importantly there must be forgiveness or we are still in bondage. Apologies are empty without forgiveness. It’s the enemy of our soul (not each other) who is trying to destroy our joy, peace, and relationships.
Read more about the Christian life at billyhollandministries.com.